color matters

2006-04-23 12:11 a.m.

density, ph level, acidic/alkiali, volume, weight.

you wouldnt think these terms would b heard in a hair salon.


well anyway. sports day turned out to b very very tiring, though we didnt run. me junhui yz tanmin and zhuqing went bowling first, after we convinced zhuqing after MUCH persuasion to bowl as well.

her score was REALLY weird in the end. it went 0, 0, 0, 0 and then strike. huh.

dionne cut in in the middle. at least HER score didnt take any such drastic changes.

after bowling we went to the stadium. the air was so suffocating hot and heavy, and the events were so boring, that the first half an hour was miserably spent. then the milo van and orange juice came and things lightened a LITTLE.

and that was when we had the sudden, idiotic brainwave of going to the fitness bars to play. it all started innocently enough, just hanging around (literally) on the bars, and somewhere on the line i really cant remember when kejun joined us and we started to play pepsi. the things ppl do when driven to boredom.

well. pepsi with agressive, scream-prone ppl like dionne and yz, AND weirdos like jun hui and kejun, definitely is competitive. dionne apparently has this screaming reflex that kicks in whenever she gets terrified, or freaked, or adrenaline-rushed in anyway. and yz has a tendency to RUSH out at however threatens her. not a very good technic in pepsi. junhui just swoops in suddenly when you least expect it and kejun's attempts to back off has him in ridiculous poses.

only tan min and i were mostly normal. tsk.

when we finally ended we were hot and sweaty and uncomfortable but yz still wanted to play freeze and melt. and so we did, in the very very limited space further obstacled by this disgusting mud puddle.

it was really really dumb. 6 ppl running around trying to catch each other in a small space filled with hurdles like bars and mud puddles, (dionne) screaming all the way.

we were all in horrible states after that, and we didnt even take part in the events. hm.

those were the highlights of our sports day, though the teacher's race WAS quite interesting. a certain person looked like a rabid gangster running after a victim, what with the sunglasses (transitions), truncheon (the baton held over head) and bulky frame (heehee nothing to say about that).

on the way home i realized the extent of how tired i was when i stood up and everyone started swaying. and i was STILL made to bring the dogs down, tsktsk.

im not going to church tomorrow. a sunday morning when i can sleep in, finally.

summer & winter

**Task**
One line further on contains "-0.69 -1.98". Quote it in full.

**Data**
/*
# Calculated geometry and vibrations (isolated molecules, Å, at the energy minimum)

## CC(=O)C/C=C/c1cccc(C(F)(F)F)c1, C12H11F3O

Frequencies (harmonic, cm-1): 7, 17, 37, 48, 74, 116, 122, 132, 178, 236, 252, 289, 330, 343, 369, 409, 457, 461, 478, 524, 587, 603, 635, 643, 675, 709, 767, 779, 818, 847, 868, 916, 923, 938, 966, 989, 1003, 1016, 1043, 1095, 1116, 1126, 1176, 1184, 1193, 1210, 1216, 1231, 1301, 1325, 1340, 1352, 1361, 1380, 1400, 1451, 1472, 1476, 1486, 1532, 1641, 1659, 1712, 1778, 3007, 3043, 3076, 3114, 3140, 3165, 3182, 3191, 3192, 3205, 3219
Zero-point energy: 127.7 kcal/mol
Entropy at 298.15 K (vibrations below 60 cm^-1 counted as 60): 527.4 J/(mol K)
Rotational constants (GHz): 1.445, 0.174, 0.162

27
C12H11F3O
H -0.48 0.77 -1.30
F -3.71 -3.49 -0.89
C 1.01 1.23 0.09
C -0.03 0.51 -0.35
C -3.86 -2.60 0.11
H 0.95 -0.95 1.76
H 3.36 4.20 -1.71
C -0.65 -0.61 0.36
C -0.66 -2.30 2.09
H -2.42 -3.55 2.19
O 3.77 1.50 -0.14
H -0.17 -2.79 2.92
F -4.56 -3.21 1.07
C 1.61 2.37 -0.67
H 1.47 1.01 1.04
C -1.92 -2.74 1.68
C 3.75 3.19 -1.82
H -2.40 -0.58 -0.89
H 3.49 2.85 -2.82
F -4.61 -1.60 -0.37
C -0.03 -1.26 1.44
C 3.12 2.26 -0.81
H 4.83 3.18 -1.71
H 1.42 3.32 -0.16
C -2.53 -2.11 0.61
H 1.16 2.46 -1.66
C -1.90 -1.06 -0.05

## CC(=O)C/C=C\c1cccc(C(F)(F)F)c1, C12H11F3O

Frequencies (harmonic, cm-1): 9, 25, 41, 71, 102, 122, 125, 135, 194, 221, 283, 328, 346, 382, 394, 431, 471, 478, 521, 530, 586, 589, 633, 662, 698, 720, 746, 772, 828, 832, 873, 895, 927, 961, 982, 998, 1015, 1022, 1052, 1071, 1098, 1125, 1176, 1179, 1195, 1208, 1218, 1254, 1272, 1304, 1333, 1354, 1363, 1396, 1431, 1470, 1475, 1486, 1491, 1530, 1638, 1658, 1692, 1772, 3042, 3046, 3114, 3130, 3147, 3165, 3168, 3193, 3194, 3205, 3215
Zero-point energy: 128.4 kcal/mol
Entropy at 298.15 K (vibrations below 60 cm^-1 counted as 60): 516.5 J/(mol K)
Rotational constants (GHz): 1.487, 0.212, 0.195

27
C12H11F3O
C 0.09 -1.34 -0.68
H -1.94 -3.13 3.62
C 0.82 2.71 -3.43
H 1.15 2.79 1.20
O -0.05 -0.82 3.22
C 0.41 0.09 -0.73
C 0.50 0.71 -1.98
F -0.38 3.21 -3.76
H 0.64 0.40 1.39
C 0.66 0.86 0.42
H 0.33 0.12 -2.88
C 1.02 2.82 -0.94
C -0.92 -3.04 3.25
H -0.78 -3.80 2.48
H 1.26 3.87 -1.03
F 1.68 3.73 -3.47
H -0.22 -3.20 4.06
H -0.82 -3.05 0.07
C -1.44 -1.37 1.36
C 0.96 2.21 0.30
H -1.52 -0.29 1.24
C -0.69 -1.98 0.21
H -2.44 -1.81 1.39
F 1.17 1.86 -4.40
C 0.79 2.06 -2.08
C -0.73 -1.66 2.67
H 0.50 -1.93 -1.49

## CC(=O)C/C=C/c1cccc(Cl)c1, C11H11ClO

Frequencies (harmonic, cm-1): 22, 36, 50, 83, 112, 131, 190, 201, 249, 291, 304, 395, 415, 445, 458, 474, 557, 609, 633, 694, 716, 774, 805, 840, 866, 902, 913, 922, 965, 988, 996, 1014, 1043, 1102, 1118, 1128, 1184, 1187, 1215, 1236, 1298, 1312, 1336, 1339, 1374, 1400, 1446, 1458, 1474, 1487, 1517, 1616, 1643, 1712, 1779, 3007, 3044, 3073, 3115, 3138, 3165, 3181, 3190, 3195, 3204, 3217
Zero-point energy: 118.6 kcal/mol
Entropy at 298.15 K (vibrations below 60 cm^-1 counted as 60): 480.3 J/(mol K)
Rotational constants (GHz): 2.183, 0.228, 0.209

24
C11H11ClO
C 1.24 -3.87 -2.34
H 0.45 -4.45 -1.86
H -1.92 4.64 1.86
H -1.29 4.11 -0.49
H -0.44 1.87 -1.07
C 0.73 -0.55 -0.41
C 1.23 -1.93 -0.66
H -0.82 0.69 3.04
C -0.01 -0.22 0.66
C 1.00 -2.40 -2.08
C -0.54 1.12 0.95
C -1.53 3.67 1.59
Cl -1.84 3.05 4.20
C -0.91 1.43 2.26
C -1.18 3.36 0.29
H 0.99 0.20 -1.14
C -1.40 2.69 2.57
H 2.31 -1.98 -0.50
O 0.66 -1.65 -2.96
H -0.25 -0.99 1.39
C -0.69 2.10 -0.04
H 1.24 -4.07 -3.40
H 0.79 -2.65 0.03
H 2.18 -4.18 -1.89

## CC(=O)C/C=C\c1cccc(Cl)c1, C11H11ClO
*/

**Answer**
C -0.69 -1.98 0.21